To do:
Count the lines below that hold "Cmc2_1".

Input:
<<<
## Crystal structure (computed, ±0.03 eV per atom)

### Ba5Sc6O14
Space group Cmc2_1 (No. 36), 100 atoms in the conventional cell
Cell: a = 12.868 Å, b = 12.157 Å, c = 11.617 Å
Ba ×8 at 0.8436 0.1212 0.2590; neighbours 7 O at 2.60–3.18 Å
Ba ×8 at 0.6401 0.3254 0.1942; neighbours 7 O at 2.60–3.62 Å
Ba ×4 at 0.5000 0.0192 0.2371; neighbours 8 O at 2.61–3.44 Å
Sc ×8 at 0.7411 0.0977 0.9725; neighbours 4 O at 1.98–1.99 Å
Sc ×8 at 0.6414 0.1503 0.5056; neighbours 4 O at 1.95–2.01 Å
Sc ×4 at 0.5000 0.2029 0.9424; neighbours 4 O at 1.93–1.99 Å
Sc ×4 at 0.5000 0.5128 0.9700; neighbours 4 O at 1.95–2.01 Å
O ×8 at 0.8713 0.9355 0.3883; neighbours 2 Sc at 1.98–2.01 Å, 2 Ba at 2.63–2.73 Å
O ×8 at 0.7218 0.0274 0.5792; neighbours 2 Sc at 1.98–2.01 Å, 3 Ba at 2.85–3.44 Å
O ×8 at 0.7190 0.7219 0.0731; neighbours 2 Sc at 1.98–2.01 Å, 2 Ba at 2.61 Å
O ×8 at 0.6565 0.1457 0.3387; neighbours 1 Sc at 1.95 Å, 3 Ba at 2.60–2.80 Å
O ×8 at 0.6274 0.8547 0.3672; neighbours 2 Sc at 1.99 Å, 3 Ba at 3.00–3.62 Å
O ×4 at 0.5000 0.3616 0.9066; neighbours 2 Sc at 1.97 Å, 2 Ba at 2.65 Å
O ×4 at 0.5000 0.8654 0.0661; neighbours 2 Sc at 1.96 Å, 1 Ba at 2.73 Å
O ×4 at 0.5000 0.1951 0.1085; neighbours 1 Sc at 1.93 Å, 3 Ba at 2.60 Å
O ×4 at 0.5000 0.4988 0.6376; neighbours 1 Sc at 1.95 Å, 4 Ba at 2.86–2.87 Å
Volume 454.3 Å³ per formula unit, formation energy −86.11 eV per formula unit
>>>

Result:
1